== Given ==
## Crystal structure (calculated, ±3 kJ/mol per atom)

### KMoPO7
Space group P2_1/c (No. 14), 40 atoms in the conventional cell
Cell: a = 5.712 Å, b = 8.444 Å, c = 12.467 Å, β = 108.80 °
K ×4 at 0.0035 0.8812 0.8326; neighbours 10 O at 2.66–3.45 Å
Mo ×4 at 0.4440 0.7368 0.6145; neighbours 6 O at 1.70–2.43 Å
P ×4 at 0.5257 0.6330 0.8739; neighbours 4 O at 1.50–1.56 Å
O ×4 at 0.7278 0.6513 0.6543; neighbours 1 Mo at 1.70 Å, 2 K at 2.72–2.99 Å
O ×4 at 0.2412 0.5837 0.5697; neighbours 1 Mo at 1.71 Å, 2 K at 2.73–2.84 Å
O ×4 at 0.4012 0.6941 0.9601; neighbours 1 P at 1.56 Å, 1 Mo at 1.95 Å, 1 K at 2.80 Å
O ×4 at 0.4067 0.7416 0.7690; neighbours 1 P at 1.56 Å, 1 Mo at 2.01 Å, 2 K at 2.92–3.45 Å
O ×4 at 0.4307 0.4645 0.8400; neighbours 1 P at 1.53 Å, 1 Mo at 2.07 Å, 1 K at 2.80 Å
O ×4 at 0.8015 0.6469 0.9151; neighbours 1 P at 1.50 Å, 1 K at 2.66 Å
O ×4 at 0.0720 0.8846 0.6026; neighbours 1 Mo at 2.43 Å, 1 K at 3.02 Å
Volume 142.3 Å³ per formula unit, formation energy -1759 kJ/mol

== Exercise ==
Copy the lines above from the one with "kJ/mol per" on.

== Solution ==
## Crystal structure (calculated, ±3 kJ/mol per atom)

### KMoPO7
Space group P2_1/c (No. 14), 40 atoms in the conventional cell
Cell: a = 5.712 Å, b = 8.444 Å, c = 12.467 Å, β = 108.80 °
K ×4 at 0.0035 0.8812 0.8326; neighbours 10 O at 2.66–3.45 Å
Mo ×4 at 0.4440 0.7368 0.6145; neighbours 6 O at 1.70–2.43 Å
P ×4 at 0.5257 0.6330 0.8739; neighbours 4 O at 1.50–1.56 Å
O ×4 at 0.7278 0.6513 0.6543; neighbours 1 Mo at 1.70 Å, 2 K at 2.72–2.99 Å
O ×4 at 0.2412 0.5837 0.5697; neighbours 1 Mo at 1.71 Å, 2 K at 2.73–2.84 Å
O ×4 at 0.4012 0.6941 0.9601; neighbours 1 P at 1.56 Å, 1 Mo at 1.95 Å, 1 K at 2.80 Å
O ×4 at 0.4067 0.7416 0.7690; neighbours 1 P at 1.56 Å, 1 Mo at 2.01 Å, 2 K at 2.92–3.45 Å
O ×4 at 0.4307 0.4645 0.8400; neighbours 1 P at 1.53 Å, 1 Mo at 2.07 Å, 1 K at 2.80 Å
O ×4 at 0.8015 0.6469 0.9151; neighbours 1 P at 1.50 Å, 1 K at 2.66 Å
O ×4 at 0.0720 0.8846 0.6026; neighbours 1 Mo at 2.43 Å, 1 K at 3.02 Å
Volume 142.3 Å³ per formula unit, formation energy -1759 kJ/mol